Killers of The Flower Moon, The Truman Show, and finding a true connection

Finding a true connection is such a primitive desire of human beings, it can help us forgive extreme evils.

Anmol Mohan

The last scene of the Osage story shows Mollie going to Ernest and asking what drug he used to administer to her instead of insulin.

Ernest says it was insulin. This enrages Mollie as if she knows Ernest is administering something else. This is not a giant leap since Mollie was feeling very sick before the police took her and gave her the proper treatment, and she started feeling better.

But the question remains: why did she ask this and only this question to Ernest at the end of their relationship?

In the previous scene of the trial, Ernest has publicly admitted to conspiring to kill Mollie's family members. He admitted that he acted against the Osage family members for years and used his relationship with Mollie to gain their wealth.

There were so many other things that Mollie could have asked Ernest, like the circumstances of her sister's death or whether Ernest had any remorse for his actions.

However, she chose to ask an unimportant question, and she could already guess the response.

I wondered what was going on in Mollie's mind that led her to ask this. And why was she disappointed when Ernest didn't tell her the truth?

The Truman Show

The Truman Show is a reality show about Truman, the only person on the show who doesn't know he is on a show.

The creators display Truman's antics in a fabricated world where everyone, from his wife, his best friend, and his dead father to his newspaper guy, is an actor hired to keep his fake life going in circles.

Those who are unfamiliar with the movie should watch it. But the point to note here is that Truman started doubting the whole thing after a specific incident.

That incident was a genuine connection with another person. For once, he met someone who saw him as the person he was and not the persona that the audience expected him to be.

That brief heart-to-heart profoundly impacted Truman's mind, so much so that he lost interest in everything he had created for himself (albeit fake, but he didn't know that).

It probably was not difficult for Truman to realize his life was a fake. Once he started observing, he could see all the patterns circling back in his tiny world.

But the point remains that the doubt that prompted his inquiry was his first deep connection with a person without the veils his surroundings provided.

It acts as a metaphor for all the egos we have built in ourselves based on the identity our environment has provided us. We have forgotten our true nature. It's like we have taken up a character in a video game made by someone to make us keep playing that game. We have involved ourselves so much in that game that we think that the character in the game that we are playing is our true identity, so much so that we have lost every sense of desire to return to our authentic selves.

This also explains what happened in Mollie's head while talking to Ernest.

A desire for a genuine connection

A true connection is rare. It requires us to drop all pretenses and illusions we have chosen to live with. The latter is much more challenging because we don't even know we live in it.

With all her family wealth, Mollie probably never had a true friend. Her family is dysfunctional, and it is safe to assume that she always craved someone who could see her beyond the persona of a wealthy oil lady- someone who could see her for the human being she is, not the role she plays in society.

During his public confession, Ernest admitted to all the wrongdoings. But when the prosecutor asked if his courtship of Mollie was also fake, Ernest replied that it wasn't. Mollie was listening to Ernest throughout his testimony, but that reply generated a spark in her eyes.

She wanted to know if Ernest felt a true connection with Mollie.

This desire to be able to connect with another human being trumped all her pain of losing her family and years of her life.

She wanted to confirm if Ernest had really transformed and was telling the truth. If he has, the last part of his testimony would also be true. And if that is true, she can feel alive knowing that she, Mollie the human being, and not just Mollie the oil-rich wealthy lady, exists.

So she decides to test it. She asks Ernest a question, knowing he will only answer honestly if he really loves her. And she knows that if he lies, the connection never existed.

The text is interrupted here by a data listing:
____________
Calculated positions (Å) and forces (meV/Å, ±9), distorted molecules. Atoms in the order of the SMILES, hydrogens last

C/N=C(/CN(C)C)OC:

Energy above the relaxed shape: 3987 meV

23
positions, forces
C 2.992 -1.078 -0.460 -1485 -2381 -4587
N 1.618 -0.664 -0.978 4848 -4772 -3446
C 1.056 0.057 -0.218 -5145 3298 683
C -0.344 0.580 -0.601 -476 -17325 -1865
N -1.499 -0.085 0.101 5128 3807 1638
C -1.364 -1.488 0.016 -6541 22 -3210
C -2.637 0.638 -0.264 -3638 -3658 -868
O 1.604 0.463 0.882 388 648 2264
C 0.891 1.448 1.569 -252 -848 1417
H 3.449 -1.722 -1.318 -776 963 1604
H 2.898 -1.680 0.392 -17 -604 1315
H 3.619 -0.274 -0.356 1352 1999 671
H -0.345 1.434 -0.710 -770 15399 -580
H -0.517 0.268 -1.825 801 350 2826
H -2.228 -1.958 0.549 958 275 305
H -1.789 -1.658 -1.076 1537 -757 1113
H -0.467 -1.943 0.227 1987 -444 330
H -2.662 1.688 -0.096 672 714 -32
H -3.468 0.206 0.358 334 579 -453
H -2.977 0.330 -1.337 547 922 1010
H -0.161 1.307 1.701 -619 -1239 303
H 0.872 2.341 1.076 872 2629 -1407
H 1.377 1.510 2.505 295 423 967

N#Cc1ccc(/C=C/C(=O)OCBr)cc1:

Energy above the relaxed shape: 294 meV

23
positions, forces
N 4.511 -4.429 0.047 1 10 -3
C 3.624 -3.683 0.074 -51 -13 22
C 2.528 -2.760 0.105 -253 143 18
C 1.275 -3.180 0.548 -1672 351 335
C 0.144 -2.305 0.599 6383 2021 -2232
C 0.395 -0.956 0.154 -1044 -1216 623
C -0.756 -0.057 0.196 79 184 -82
C -0.786 1.216 -0.222 -75 2 25
C -2.036 1.985 -0.103 -28 -24 11
O -3.079 1.593 0.348 49 23 -20
O -1.859 3.245 -0.596 8 10 -4
C -2.964 4.095 -0.481 -22 -13 15
Br -3.006 4.960 1.257 -2 1 -3
C 1.661 -0.549 -0.285 -79 -283 101
C 2.719 -1.438 -0.312 7 6 4
H 1.135 -4.201 0.870 142 -99 -9
H -0.751 -2.602 0.916 -3419 -1133 1210
H -1.675 -0.464 0.601 -9 13 0
H 0.065 1.727 -0.646 12 8 -8
H -2.845 4.879 -1.215 9 5 -4
H -3.897 3.552 -0.574 2 6 -1
H 1.824 0.471 -0.604 -45 -5 9
H 3.695 -1.122 -0.649 7 5 -7

C/C(S)=C\[SiH3]:

Energy above the relaxed shape: 2067 meV

13
positions, forces
C -0.402 0.292 -1.363 -671 124 -1192
C -0.849 -0.298 -0.060 -3975 739 -6825
S -2.499 -0.925 -0.016 314 -48 499
C 0.041 -0.238 0.783 -525 -3578 10429
Si 1.653 0.235 1.179 2748 1102 -261
H -0.457 -0.454 -2.156 10 34 -122
H 0.623 0.654 -1.304 -60 -23 14
H -1.046 1.126 -1.644 6 49 -112
H -2.818 -0.641 -1.282 122 48 -11
H -0.541 -0.827 1.926 1901 1552 -2584
H 1.747 1.686 0.912 207 95 101
H 2.542 -0.449 0.216 238 18 80
H 2.140 -0.029 2.545 -312 -111 -17

N#CC(=O)CCC(=O)c1ccc(C#N)cc1:

Energy above the relaxed shape: 8226 meV

24
positions, forces
N 5.674 -0.569 -1.985 -6215 2780 442
C 4.527 -0.115 -1.884 6167 -3984 -245
C 3.071 0.152 -1.609 4236 1461 -1554
O 2.921 1.297 -1.333 -2008 1658 1099
C 2.187 -0.883 -1.987 -1329 -5583 2785
C 0.763 -0.685 -1.479 3332 7837 -2657
C 0.697 -0.500 -0.077 -3056 169 -687
O 1.671 -0.713 0.496 6211 -1099 4511
C -0.462 -0.113 0.662 -5623 2159 -344
C -0.562 0.078 2.012 -4439 1153 -2842
C -1.929 0.541 2.577 26074 -5979 18311
C -2.762 0.662 1.878 -24873 4824 -14913
C -4.050 1.061 2.545 -6877 2519 2675
N -5.124 1.468 3.064 7055 -2728 -3367
C -2.878 0.580 0.454 -233 475 2202
C -1.773 0.246 -0.113 5332 -2777 -3940
H 2.161 -1.116 -3.037 473 83 -404
H 2.704 -1.951 -1.359 -1528 3024 -2083
H 0.496 0.503 -1.977 360 -3187 1346
H 0.117 -1.265 -1.886 -4267 -3923 -2627
H 0.217 -0.101 2.594 3210 -690 2741
H -1.870 0.422 3.723 -722 909 -2011
H -3.767 0.796 -0.037 -1340 267 -655
H -1.752 0.043 -1.264 61 631 2219

* * *

**Computed electron affinities of radicals (isolated molecules, 298.15 K, ±0.5 kcal/mol)**
____________

She was never interested in finding the truth or making Ernest feel bad about one more evil deed.

I think the director wanted to show us that the desire to find a true connection is so primitive that even death or pain is insignificant in comparison.

Death and pain and temporal. In contrast, the desire to find a true connection is spiritual.

I wonder if this connection exists or is achievable in some way. But I know that almost every human being is looking for it. In theory, it can help us realize our true potential and let go of every materialistic desire holding us back.

"There will be persons in whose presence we learn to prepare ourselves for surprise. It is in the presence of such persons that we first recognize ourselves as the geniuses we are."

- James P. Carse (Finite and Infinite Games)

Movie Analysis

Anmol Mohan

I am just trying to make sense of this world. I am interested in the hardest puzzles like Consciousness, Humanity and Multiverse. Sharing my honest learning during this journey.